[Input]
____________
Calculated bond dissociation enthalpies (isolated molecules, 298.15 K, from a machine-learned potential, ±2 kJ/mol):

**FC(F)(F)OC(=Cc1cccs1)C1CC1**

bond	radicals formed	bond dissociation enthalpy (kJ/mol)
C-F	fluorine atom ([F]) + F[C](F)OC(=Cc1cccs1)C1CC1	532.3
C-C	[CH]=C(OC(F)(F)F)C1CC1 + [c]1cccs1	522.9
C-H	FC(F)(F)OC(=Cc1cc[c]s1)C1CC1 + hydrogen atom ([H])	491.7
C-H	FC(F)(F)OC(=Cc1c[c]cs1)C1CC1 + hydrogen atom ([H])	484.1
C-H	FC(F)(F)OC(=Cc1[c]ccs1)C1CC1 + hydrogen atom ([H])	483.9
C-C	FC(F)(F)O[C]=Cc1cccs1 + [CH]1CC1	476.5
C-H	FC(F)(F)OC(=Cc1cccs1)C1[CH]C1 + hydrogen atom ([H])	459.7
C-O	[O]C(F)(F)F + [C](=Cc1cccs1)C1CC1	446.6
C-H	FC(F)(F)OC(=[C]c1cccs1)C1CC1 + hydrogen atom ([H])	431.0
C-H	FC(F)(F)OC(=Cc1cccs1)[C]1CC1 + hydrogen atom ([H])	382.1
C-O	F[C](F)F + [O]C(=Cc1cccs1)C1CC1	270.2

**FCC(=C[SiH3])C1CC1**

bond	radicals formed	bond dissociation enthalpy (kJ/mol)
C-H	FCC(=C[SiH3])C1[CH]C1 + hydrogen atom ([H])	455.5
C-C	FC[C]=C[SiH3] + [CH]1CC1	445.8
C-H	FCC(=[C][SiH3])C1CC1 + hydrogen atom ([H])	432.0
C-Si	[CH]=C(CF)C1CC1 + [SiH3]	408.4
C-F	fluorine atom ([F]) + [CH2]C(=C[SiH3])C1CC1	406.3
C-C	[CH2]F + [SiH3]C=[C]C1CC1	401.6
C-H	FCC(=C[SiH3])[C]1CC1 + hydrogen atom ([H])	394.7
Si-H	FCC(=C[SiH2])C1CC1 + hydrogen atom ([H])	374.7
C-H	F[CH]C(=C[SiH3])C1CC1 + hydrogen atom ([H])	351.6

**Fc1ccc(C=C(C(F)F)C2CC2)cc1**

bond	radicals formed	bond dissociation enthalpy (kJ/mol)
C-F	fluorine atom ([F]) + FC(F)C(=Cc1cc[c]cc1)C1CC1	529.7
C-C	Fc1cc[c]cc1 + [CH]=C(C(F)F)C1CC1	489.6
C-H	Fc1[c]cc(C=C(C(F)F)C2CC2)cc1 + hydrogen atom ([H])	482.5
C-H	Fc1c[c]c(C=C(C(F)F)C2CC2)cc1 + hydrogen atom ([H])	473.7
C-C	Fc1ccc(C=[C]C(F)F)cc1 + [CH]1CC1	461.8
C-H	Fc1ccc(C=C(C(F)F)C2[CH]C2)cc1 + hydrogen atom ([H])	454.6
C-F	F[CH]C(=Cc1ccc(F)cc1)C1CC1 + fluorine atom ([F])	429.7
C-H	Fc1ccc([C]=C(C(F)F)C2CC2)cc1 + hydrogen atom ([H])	429.1
C-C	Fc1ccc(C=[C]C2CC2)cc1 + F[CH]F	415.8
C-H	Fc1ccc(C=C([C]2CC2)C(F)F)cc1 + hydrogen atom ([H])	387.2
C-H	F[C](F)C(=Cc1ccc(F)cc1)C1CC1 + hydrogen atom ([H])	370.4

**Fc1ccc(C=C(C2CCC2)C2CC2)cc1**

bond	radicals formed	bond dissociation enthalpy (kJ/mol)
C-F	fluorine atom ([F]) + [c]1ccc(C=C(C2CCC2)C2CC2)cc1	530.0
C-C	Fc1cc[c]cc1 + [CH]=C(C1CCC1)C1CC1	486.6
C-H	Fc1[c]cc(C=C(C2CCC2)C2CC2)cc1 + hydrogen atom ([H])	481.0
C-H	Fc1c[c]c(C=C(C2CCC2)C2CC2)cc1 + hydrogen atom ([H])	472.9
C-H	Fc1ccc(C=C(C2[CH]C2)C2CCC2)cc1 + hydrogen atom ([H])	456.0
C-C	Fc1ccc(C=[C]C2CCC2)cc1 + [CH]1CC1	441.1
C-H	Fc1ccc([C]=C(C2CCC2)C2CC2)cc1 + hydrogen atom ([H])	426.1
C-H	Fc1ccc(C=C(C2C[CH]C2)C2CC2)cc1 + hydrogen atom ([H])	424.2
C-H	Fc1ccc(C=C(C2[CH]CC2)C2CC2)cc1 + hydrogen atom ([H])	420.8
C-C	Fc1ccc(C=[C]C2CC2)cc1 + [CH]1CCC1	404.4
C-H	Fc1ccc(C=C([C]2CC2)C2CCC2)cc1 + hydrogen atom ([H])	389.0
C-H	Fc1ccc(C=C([C]2CCC2)C2CC2)cc1 + hydrogen atom ([H])	341.6

**N#CC=C(C1CC1)[N+](=O)[O-]**

bond	radicals formed	bond dissociation enthalpy (kJ/mol)
C-C	[C]#N + [CH]=C(C1CC1)[N+](=O)[O-]	547.7
C-C	N#CC=[C][N+](=O)[O-] + [CH]1CC1	506.6
C-H	N#CC=C(C1[CH]C1)[N+](=O)[O-] + hydrogen atom ([H])	459.7
C-H	N#C[C]=C(C1CC1)[N+](=O)[O-] + hydrogen atom ([H])	454.3
C-H	N#CC=C([C]1CC1)[N+](=O)[O-] + hydrogen atom ([H])	383.7
C-N	N#CC=[C]C1CC1 + O=[N+][O-]	272.2

**N#CC=C(c1ccc(Cl)cc1)C1CC1**

bond	radicals formed	bond dissociation enthalpy (kJ/mol)
C-C	[C]#N + [CH]=C(c1ccc(Cl)cc1)C1CC1	557.2
C-H	N#CC=C(c1c[c]c(Cl)cc1)C1CC1 + hydrogen atom ([H])	479.5
C-C	N#CC=[C]C1CC1 + Clc1cc[c]cc1	474.8
C-H	N#CC=C(c1[c]cc(Cl)cc1)C1CC1 + hydrogen atom ([H])	468.5
____________

[To do]
Copy the lines further up from the one with "**Fc1ccc(C=C(C(F)F)C2CC2)cc1**" on.

[Result]
**Fc1ccc(C=C(C(F)F)C2CC2)cc1**

bond	radicals formed	bond dissociation enthalpy (kJ/mol)
C-F	fluorine atom ([F]) + FC(F)C(=Cc1cc[c]cc1)C1CC1	529.7
C-C	Fc1cc[c]cc1 + [CH]=C(C(F)F)C1CC1	489.6
C-H	Fc1[c]cc(C=C(C(F)F)C2CC2)cc1 + hydrogen atom ([H])	482.5
C-H	Fc1c[c]c(C=C(C(F)F)C2CC2)cc1 + hydrogen atom ([H])	473.7
C-C	Fc1ccc(C=[C]C(F)F)cc1 + [CH]1CC1	461.8
C-H	Fc1ccc(C=C(C(F)F)C2[CH]C2)cc1 + hydrogen atom ([H])	454.6
C-F	F[CH]C(=Cc1ccc(F)cc1)C1CC1 + fluorine atom ([F])	429.7
C-H	Fc1ccc([C]=C(C(F)F)C2CC2)cc1 + hydrogen atom ([H])	429.1
C-C	Fc1ccc(C=[C]C2CC2)cc1 + F[CH]F	415.8
C-H	Fc1ccc(C=C([C]2CC2)C(F)F)cc1 + hydrogen atom ([H])	387.2
C-H	F[C](F)C(=Cc1ccc(F)cc1)C1CC1 + hydrogen atom ([H])	370.4

**Fc1ccc(C=C(C2CCC2)C2CC2)cc1**

bond	radicals formed	bond dissociation enthalpy (kJ/mol)
C-F	fluorine atom ([F]) + [c]1ccc(C=C(C2CCC2)C2CC2)cc1	530.0
C-C	Fc1cc[c]cc1 + [CH]=C(C1CCC1)C1CC1	486.6
C-H	Fc1[c]cc(C=C(C2CCC2)C2CC2)cc1 + hydrogen atom ([H])	481.0
C-H	Fc1c[c]c(C=C(C2CCC2)C2CC2)cc1 + hydrogen atom ([H])	472.9
C-H	Fc1ccc(C=C(C2[CH]C2)C2CCC2)cc1 + hydrogen atom ([H])	456.0
C-C	Fc1ccc(C=[C]C2CCC2)cc1 + [CH]1CC1	441.1
C-H	Fc1ccc([C]=C(C2CCC2)C2CC2)cc1 + hydrogen atom ([H])	426.1
C-H	Fc1ccc(C=C(C2C[CH]C2)C2CC2)cc1 + hydrogen atom ([H])	424.2
C-H	Fc1ccc(C=C(C2[CH]CC2)C2CC2)cc1 + hydrogen atom ([H])	420.8
C-C	Fc1ccc(C=[C]C2CC2)cc1 + [CH]1CCC1	404.4
C-H	Fc1ccc(C=C([C]2CC2)C2CCC2)cc1 + hydrogen atom ([H])	389.0
C-H	Fc1ccc(C=C([C]2CCC2)C2CC2)cc1 + hydrogen atom ([H])	341.6

**N#CC=C(C1CC1)[N+](=O)[O-]**

bond	radicals formed	bond dissociation enthalpy (kJ/mol)
C-C	[C]#N + [CH]=C(C1CC1)[N+](=O)[O-]	547.7
C-C	N#CC=[C][N+](=O)[O-] + [CH]1CC1	506.6
C-H	N#CC=C(C1[CH]C1)[N+](=O)[O-] + hydrogen atom ([H])	459.7
C-H	N#C[C]=C(C1CC1)[N+](=O)[O-] + hydrogen atom ([H])	454.3
C-H	N#CC=C([C]1CC1)[N+](=O)[O-] + hydrogen atom ([H])	383.7
C-N	N#CC=[C]C1CC1 + O=[N+][O-]	272.2

**N#CC=C(c1ccc(Cl)cc1)C1CC1**

bond	radicals formed	bond dissociation enthalpy (kJ/mol)
C-C	[C]#N + [CH]=C(c1ccc(Cl)cc1)C1CC1	557.2
C-H	N#CC=C(c1c[c]c(Cl)cc1)C1CC1 + hydrogen atom ([H])	479.5
C-C	N#CC=[C]C1CC1 + Clc1cc[c]cc1	474.8
C-H	N#CC=C(c1[c]cc(Cl)cc1)C1CC1 + hydrogen atom ([H])	468.5

THE BBC’s recent glut of fascinating documentaries on the Middle East has lifted the lid on the depravity of the Assad regime in Syria, and the iron grip of the autocracy in Saudi Arabia, among others. Yet, for all the cruelty on display, nothing in those programmes quite matches the strangeness and sadness of the story of Princess Latifa of Dubai. Her tale was told on Escape From Dubai: The mystery of the missing princess (BBC 2, Thursday of last week).
The centrepiece of the documentary is the last known video of Latifa, one of the 30 children of the ruler of Dubai, Vice-President and Prime Minister of the United Arab Emirates, Sheikh Mohammed bin Rashid Al Maktoum. Detailing the extraordinary story of her attempt to escape the oil-rich playground of the world’s elites, the princess alleges torture and kidnap at the hands of her father’s regime.
The shocking behaviour of UAE authorities is made all the more astonishing because the tactics are used by all sections of society, from migrant workers to members of the royal family. That the UK and other Western nations appear powerless to change the reprehensible repression, and are even craven partners of such immoral regimes, is hard to watch. All the same, it is a compelling story of one young woman’s attempt to escape the grip of a diabolical system. Can anyone truly escape the heart of darkness?
Back at home, with a different kind of system stacked against them, the characters in Performance Live: Love (BBC 2, Saturday) battle against the housing crisis. Based on true stories but fictionalised, the reality of homelessness and hopelessness for families in the run-up to Christmas was incredibly well done.
An interpretation of a play originally shown at the National Theatre, Love demonstrated a stunning knack for portraying a grim life in precarious housing, while retaining the dignity and humanity of the people it was based on.
Too often, the housing crisis is talked about in abstract terms. Yet behind every statistic is a human story, and the families portrayed here are in dire straits, because they are being failed by a crumbling system.
Love is highly recommended — and further adaptations from the stage in the Performance Live series will be eagerly awaited.
At the other end of the social divide was The World’s Most Expensive Toys (Channel 4, Monday last week). Crystal-covered rocking horses, dolls houses that cost almost as much as an actual house, and even hand-built cars all feature. The children of the super-rich seem to be in for a bumper Christmas — how the other half live.
Gillean Craig is away.